News and Notes from The Johnson Center

Sibling Spotlight: Not another therapy appointment!

JCCHD | Fri, March 15, 2013 | [Autism Treatment][Sibling Spotlight]

Two girls arguing

If you have a child with autism, there is little chance of avoiding a tight weekly schedule of various therapy appointments. This is hectic for parents, of course, and it is also challenging for siblings, who often have to tag along. Some siblings won’t mind, but most will view it as boring or unfair, and some might experience even more difficult feelings and emotions.

It is common for children to feel envious of their brother’s or sister’s therapy appointments.  Therapy can look fun. Their sibling appears to be getting lots of attention from a nice therapist and gets to play with cool toys, while they are stuck in a boring waiting room. This can be particularly upsetting after a long day at school, when they are ready to get home and relax. It is helpful to keep siblings in the loop regarding what the therapy is focusing on—what it’s meant to accomplish—so they can better understand that they are not simply being unfairly excluded from what looks like a cool playdate.  Keeping open communication about these situations can help siblings feel better about some of the negative emotions they experience.

Next comes a table of results. The text continues afterwards.
Crystal structures (calculated, ±0.04 eV/atom)

### CaUO4
Space group R-3m (No. 166), 18 atoms in the conventional cell
Cell: a = 3.863 Å, c = 17.515 Å
Ca ×3; neighbours 8 O at 2.41–2.43 Å
U ×3; neighbours 8 O at 1.96–2.29 Å
O ×6; neighbours 3 U at 2.29 Å, 1 Ca at 2.41 Å
O ×6; neighbours 1 U at 1.96 Å, 3 Ca at 2.43 Å
Volume 75.4 Å³ per formula unit, formation energy -3.493 eV/atom
Same arrangement of atoms: SrPuO4, CdUO4, SrUO4

### CaV2U2O17
Space group Pbcn (No. 60), 88 atoms in the conventional cell
Cell: a = 8.322 Å, b = 10.376 Å, c = 14.942 Å
Ca ×4; neighbours 6 O at 2.31–2.59 Å
U ×8; neighbours 7 O at 1.78–2.36 Å
V ×8; neighbours 5 O at 1.64–1.98 Å
O ×8; neighbours 1 V at 1.64 Å, 1 Ca at 2.31 Å
O ×8; neighbours 1 O at 1.20 Å, 1 Ca at 2.59 Å
O ×8; neighbours 1 O at 1.20 Å
O ×4
O ×8; neighbours 1 U at 1.78 Å
O ×8; neighbours 1 U at 1.84 Å, 1 Ca at 2.35 Å
O ×8; neighbours 2 V at 1.84–1.98 Å, 1 U at 2.29 Å
O ×8; neighbours 1 V at 1.77 Å, 2 U at 2.33–2.36 Å
O ×8; neighbours 1 V at 1.83 Å, 2 U at 2.34 Å
Volume 322.5 Å³ per formula unit, formation energy -2.146 eV/atom

Crystal structures (±0.7 kcal/mol per atom)

### CaVO2
Space group C2/m (No. 12), 32 atoms in the conventional cell
Cell: a = 16.387 Å, b = 2.922 Å, c = 11.514 Å, β = 131.96 °
Ca ×4 at 0.8874 0.0000 0.2297; neighbours 5 O at 2.27–2.29 Å
Ca ×4 at 0.8235 0.5000 0.4551; neighbours 5 O at 2.20–2.62 Å
V ×4 at 0.3511 0.0000 0.8907; neighbours 5 O at 1.99–2.14 Å, 2 V at 2.84 Å
V ×4 at 0.0574 0.0000 0.2103; neighbours 5 O at 1.95–2.11 Å, 2 V at 2.84 Å
O ×4 at 0.1022 0.0000 0.9583; neighbours 3 V at 1.95–1.99 Å, 1 Ca at 2.28 Å
O ×4 at 0.3175 0.0000 0.6770; neighbours 3 V at 2.11–2.13 Å, 3 Ca at 2.26–2.62 Å
O ×4 at 0.2229 0.5000 0.7761; neighbours 2 V at 2.14 Å, 3 Ca at 2.23–2.29 Å
O ×4 at 0.0199 0.5000 0.3005; neighbours 2 V at 2.11 Å, 3 Ca at 2.20–2.27 Å
Volume 51.2 Å³ per formula unit, formation energy -216 kcal/mol

---

### Ca5V3O12
Space group P2_1/c (No. 14), 80 atoms in the conventional cell
Cell: a = 10.369 Å, b = 6.755 Å, c = 18.954 Å, β = 122.40 °
Ca ×4 at 0.4359 0.0464 0.7512; neighbours 8 O at 2.37–2.96 Å
Ca ×4 at 0.4656 0.3739 0.9081; neighbours 7 O at 2.27–2.81 Å
Ca ×4 at 0.1627 0.1243 0.0920; neighbours 7 O at 2.31–2.63 Å
Ca ×4 at 0.0657 0.1900 0.3944; neighbours 7 O at 2.26–2.68 Å
Ca ×4 at 0.7729 0.3316 0.6073; neighbours 7 O at 2.30–2.69 Å
V ×4 at 0.7992 0.3612 0.9284; neighbours 4 O at 1.70–1.72 Å
V ×4 at 0.4443 0.1363 0.0728; neighbours 4 O at 1.78 Å
V ×4 at 0.8289 0.0295 0.7501; neighbours 4 O at 1.69–1.72 Å
O ×4 at 0.8477 0.2790 0.7530; neighbours 1 V at 1.69 Å, 2 Ca at 2.42–2.46 Å
O ×4 at 0.6235 0.2761 0.8512; neighbours 1 V at 1.71 Å, 3 Ca at 2.41–2.49 Å
O ×4 at 0.4194 0.2149 0.1550; neighbours 1 V at 1.79 Å, 3 Ca at 2.34–2.38 Å
O ×4 at 0.9407 0.1870 0.9590; neighbours 1 V at 1.72 Å, 3 Ca at 2.32–2.37 Å
O ×4 at 0.5340 0.3101 0.0414; neighbours 1 V at 1.79 Å, 3 Ca at 2.27–2.34 Å
O ×4 at 0.4076 0.0426 0.8741; neighbours 1 V at 1.78 Å, 3 Ca at 2.32–2.52 Å
O ×4 at 0.1538 0.4570 0.1162; neighbours 1 V at 1.70 Å, 3 Ca at 2.31–2.68 Å
O ×4 at 0.1942 0.0472 0.3420; neighbours 1 V at 1.71 Å, 3 Ca at 2.26–2.69 Å
O ×4 at 0.0165 0.4458 0.6574; neighbours 1 V at 1.72 Å, 3 Ca at 2.30–2.62 Å
O ×4 at 0.2533 0.4183 0.4901; neighbours 1 V at 1.79 Å, 3 Ca at 2.38–2.58 Å
O ×4 at 0.7830 0.0668 0.5092; neighbours 1 V at 1.70 Å, 3 Ca at 2.39–2.81 Å
O ×4 at 0.3307 0.4523 0.7527; neighbours 1 V at 1.71 Å, 4 Ca at 2.54–2.96 Å

And there are things parents can do to make the experience less of a drag. To make waiting less boring, parents can get creative with the sibling and make a “fun pack” of activities that can be brought to appointments. Involving your child in creating the pack makes it more enjoyable and fun for them. Fill a bag or backpack with games, art supplies, video games, or DVD players. The materials can be rotated, or a “weekly theme” can be used to keep it interesting. 

Oftentimes therapy appointments occur after school, and siblings might have homework they need to get done; this can be a great opportunity to get it over with. However, offices can be distracting. Some helpful tips for making it easier to work: have headphones on hand to block out annoying noise, or find an outside bench or area close by that is less distracting; consider bringing along a lap desk that your child can work on.

If possible, set aside time each week for an activity with your unaffected child (or children). This will give him or her something to look forward to, and help compensate for all of the time devoted to your child with ASD. If you can, check out a new park or trail, go to a sports or musical event, or even just take a bike ride together every Saturday morning.

Unrelated to the page above, numbers from a calculation:
/*
# Crystal structures (calculated, machine-learned potential, ±3 kJ/mol per atom)

Li4Co2MnO7
Space group C2/m (No. 12), 56 atoms in the conventional cell
Cell: a = 14.828 Å, b = 2.807 Å, c = 12.354 Å, β = 118.06 °
Li ×2 at 0.0000 0.5000 0.0000; neighbours 6 O at 2.07–2.09 Å
Li ×4 at 0.3750 0.0000 0.3156; neighbours 6 O at 1.90–2.41 Å
Li ×4 at 0.7103 0.5000 0.5642; neighbours 6 O at 1.95–2.19 Å
Li ×4 at 0.5634 0.5000 0.8455; neighbours 6 O at 1.90–2.19 Å
Li ×2 at 0.5000 0.5000 0.5000; neighbours 6 O at 2.02–2.05 Å
Mn ×4 at 0.7851 0.5000 0.9252; neighbours 6 O at 1.88–1.96 Å, 2 Mn at 2.81 Å
Co ×4 at 0.1421 0.0000 0.2147; neighbours 6 O at 1.87–1.97 Å
Co ×4 at 0.5710 0.0000 0.3600; neighbours 6 O at 1.81–2.00 Å
O ×4 at 0.8835 0.0000 0.9568; neighbours 2 Mn at 1.93 Å, 1 Co at 1.97 Å, 3 Li at 2.09–2.19 Å
O ×4 at 0.2392 0.5000 0.2383; neighbours 1 Mn at 1.88 Å, 2 Co at 1.93 Å, 3 Li at 2.19–2.26 Å
O ×4 at 0.6083 0.0000 0.5224; neighbours 1 Co at 1.81 Å, 5 Li at 1.90–2.05 Å
O ×4 at 0.4529 0.0000 0.8137; neighbours 3 Co at 1.90–2.00 Å, 3 Li at 2.05–2.07 Å
O ×4 at 0.3119 0.0000 0.0963; neighbours 3 Mn at 1.94–1.96 Å, 3 Li at 2.16–2.41 Å
O ×4 at 0.6660 0.5000 0.3776; neighbours 3 Co at 1.87–1.93 Å, 3 Li at 2.08–2.15 Å
O ×4 at 0.5251 0.5000 0.6755; neighbours 2 Co at 1.90 Å, 4 Li at 1.90–2.02 Å
Volume 113.4 Å³ per formula unit, formation energy -2494 kJ/mol

Li7Co3Mn2O12
Space group C2/m (No. 12), 48 atoms in the conventional cell
Cell: a = 14.813 Å, b = 2.822 Å, c = 10.040 Å, β = 110.53 °
Li ×4 at 0.0011 0.0000 0.7907; neighbours 5 O at 1.87–2.32 Å
Li ×4 at 0.3367 0.0000 0.0661; neighbours 6 O at 1.88–2.27 Å
Li ×4 at 0.1591 0.5000 0.4073; neighbours 6 O at 1.90–2.16 Å
Li ×2 at 0.5000 0.0000 0.0000; neighbours 6 O at 2.05 Å
Mn ×4 at 0.1667 0.0000 0.6684; neighbours 6 O at 1.85–1.93 Å
Co ×2 at 0.5000 0.0000 0.5000; neighbours 6 O at 1.92 Å
Co ×4 at 0.3356 0.5000 0.8346; neighbours 6 O at 1.84–2.05 Å
O ×4 at 0.0864 0.5000 0.6944; neighbours 2 Mn at 1.92 Å, 1 Co at 1.92 Å, 3 Li at 2.27–2.32 Å
O ×4 at 0.4069 0.5000 0.0257; neighbours 1 Co at 1.84 Å, 5 Li at 1.87–2.05 Å
O ×4 at 0.2587 0.0000 0.3713; neighbours 2 Mn at 1.92 Å, 1 Co at 2.05 Å, 3 Li at 2.13–2.16 Å
O ×4 at 0.4205 0.5000 0.5268; neighbours 2 Co at 1.92 Å, 1 Mn at 1.93 Å, 2 Li at 2.09 Å
O ×4 at 0.2497 0.0000 0.8556; neighbours 1 Mn at 1.85 Å, 2 Co at 1.96 Å, 3 Li at 2.05–2.23 Å
O ×4 at 0.0925 0.5000 0.2070; neighbours 2 Co at 1.90 Å, 4 Li at 1.90–2.05 Å
Volume 196.5 Å³ per formula unit, formation energy -4360 kJ/mol

Li9Co5Mn2O16
Space group Cm (No. 8), 64 atoms in the conventional cell
Cell: a = 20.660 Å, b = 2.830 Å, c = 9.806 Å, β = 113.61 °
Li ×2 at 0.6194 0.0000 0.1848; neighbours 6 O at 1.96–2.19 Å
Li ×2 at 0.8877 0.0000 0.5766; neighbours 6 O at 1.92–2.29 Å
Li ×2 at 0.6199 0.5000 0.9240; neighbours 6 O at 1.89–2.26 Å
Li ×2 at 0.6158 0.5000 0.4353; neighbours 6 O at 1.91–2.27 Å
Li ×2 at 0.8773 0.5000 0.8097; neighbours 6 O at 1.95–2.19 Å
Li ×2 at 0.6242 0.0000 0.6880; neighbours 6 O at 1.95–2.18 Å
Li ×2 at 0.8753 0.0000 0.0644; neighbours 6 O at 1.96–2.15 Å
Li ×2 at 0.8862 0.5000 0.3179; neighbours 6 O at 1.89–2.29 Å
Li ×2 at 0.9979 0.5000 0.7509; neighbours 6 O at 2.03–2.11 Å
Mn ×2 at 0.9979 0.0000 0.9913; neighbours 6 O at 1.78–1.99 Å
Mn ×2 at 0.7506 0.5000 0.3756; neighbours 6 O at 1.90–1.92 Å
Co ×2 at 0.7500 0.0000 0.1240; neighbours 6 O at 1.89–1.94 Å
Co ×2 at 0.5051 0.5000 0.5279; neighbours 6 O at 1.77–2.31 Å
Co ×2 at 0.7495 0.5000 0.8749; neighbours 6 O at 1.92 Å
*/
Back to the page.

Taking some of these simple steps to recognize the special needs of all children can go a long way in decreasing feelings of anxiety, jealousy, and anger, and can reframe a negative experience into a more positive one for everyone involved.